~~~
## Crystal structures (calculated, ±0.03 eV per atom)

### Sr2MgYSbO6
Space group P1 (No. 1), 11 atoms in the conventional cell
Cell: a = 5.761 Å, b = 5.949 Å, c = 6.612 Å, α = 74.23 °, β = 88.77 °, γ = 62.74 °
Sr ×1 at 0.1648 0.6424 0.5152; neighbours 6 O at 2.48–2.88 Å
Sr ×1 at 0.7958 0.4676 0.1144; neighbours 5 O at 2.41–2.71 Å
Y ×1 at 0.1221 0.8452 0.0084; neighbours 6 O at 2.12–2.51 Å
Mg ×1 at 0.4433 0.1193 0.1510; neighbours 4 O at 1.96–2.10 Å
Sb ×1 at 0.5083 0.9766 0.6462; neighbours 3 O at 1.93–1.97 Å
O ×1 at 0.4470 0.6785 0.7751; neighbours 1 Sb at 1.93 Å, 1 Y at 2.42 Å, 2 Sr at 2.51–2.65 Å
O ×1 at 0.1656 0.0264 0.2485; neighbours 1 Mg at 1.96 Å, 1 Y at 2.22 Å, 2 Sr at 2.43–2.48 Å
O ×1 at 0.8687 0.8028 0.7818; neighbours 1 Sb at 1.95 Å, 1 Y at 2.25 Å, 2 Sr at 2.49–2.71 Å
O ×1 at 0.8025 0.8262 0.2124; neighbours 1 Mg at 1.96 Å, 1 Y at 2.29 Å, 2 Sr at 2.41–2.54 Å
O ×1 at 0.3808 0.4561 0.2004; neighbours 1 Mg at 1.99 Å, 1 Y at 2.12 Å, 2 Sr at 2.47–2.64 Å
O ×1 at 0.3011 0.1589 0.8466; neighbours 1 Sb at 1.97 Å, 1 Mg at 2.10 Å, 1 Y at 2.51 Å, 1 Sr at 2.88 Å
Volume 192.4 Å³ per formula unit, formation energy -30.64 eV per formula unit

### Mg2TiSbO6
Space group P2_1/m (No. 11), 20 atoms in the conventional cell
Cell: a = 5.193 Å, b = 7.491 Å, c = 5.350 Å, β = 90.20 °
Mg ×2 at 0.4884 0.2500 0.0575; neighbours 6 O at 2.04–2.57 Å
Mg ×2 at 0.9897 0.2500 0.5359; neighbours 4 O at 2.02–2.20 Å
Ti ×2 at 0.5000 0.5000 0.5000; neighbours 6 O at 2.01–2.07 Å
Sb ×2 at 0.0000 0.5000 0.0000; neighbours 6 O at 1.94–2.04 Å
O ×4 at 0.6853 0.5670 0.1701; neighbours 1 Sb at 1.94 Å, 1 Mg at 2.04 Å, 1 Ti at 2.07 Å
O ×4 at 0.8365 0.9327 0.6863; neighbours 1 Sb at 1.94 Å, 2 Mg at 2.03–2.57 Å, 1 Ti at 2.07 Å
O ×2 at 0.1373 0.7500 0.0728; neighbours 2 Sb at 2.04 Å, 2 Mg at 2.07–2.20 Å
O ×2 at 0.6171 0.2500 0.4263; neighbours 2 Ti at 2.01 Å, 2 Mg at 2.02–2.08 Å
Volume 104.0 Å³ per formula unit, formation energy -25.83 eV per formula unit

### Tl2MgSb2O6
Space group R-3 (No. 148), 33 atoms in the conventional cell
Cell: a = 5.382 Å, c = 22.927 Å
Mg ×3 at 0.3333 0.6667 0.1667; neighbours 6 O at 2.12 Å
Tl ×6 at 0.3333 0.6667 0.3313; neighbours 3 Tl at 3.11 Å
Sb ×6 at 0.6667 0.3333 0.1688; neighbours 6 O at 2.02 Å
O ×18 at 0.6768 0.0150 0.1227; neighbours 2 Sb at 2.02 Å, 1 Mg at 2.12 Å
Volume 191.7 Å³ per formula unit, formation energy -15.58 eV per formula unit

### Tl2MgSb2O6
Space group P1 (No. 1), 11 atoms in the conventional cell
Cell: a = 5.581 Å, b = 5.585 Å, c = 6.769 Å, α = 76.62 °, β = 74.06 °, γ = 63.12 °
Mg ×1 at 0.0482 0.4206 0.0908; neighbours 5 O at 1.92–2.13 Å
Tl ×1 at 0.1107 0.7240 0.5328; neighbours 3 O at 2.38–2.50 Å
Tl ×1 at 0.7243 0.3610 0.6217; neighbours 3 O at 2.40–2.79 Å
Sb ×1 at 0.3752 0.8599 0.9864; neighbours 4 O at 2.05–2.26 Å
Sb ×1 at 0.5935 0.1324 0.1701; neighbours 6 O at 1.89–2.10 Å
O ×1 at 0.7398 0.7650 0.0736; neighbours 1 Mg at 1.92 Å, 2 Sb at 2.03–2.08 Å
O ×1 at 0.8978 0.2077 0.9995; neighbours 1 Sb at 1.93 Å, 1 Mg at 2.01 Å, 1 Tl at 2.79 Å
O ×1 at 0.6850 0.0302 0.4352; neighbours 1 Sb at 1.89 Å, 2 Tl at 2.38–2.58 Å
O ×1 at 0.4246 0.2284 0.9057; neighbours 1 Mg at 2.07 Å, 2 Sb at 2.10–2.13 Å, 1 Tl at 2.40 Å
O ×1 at 0.2553 0.0379 0.2504; neighbours 2 Sb at 2.05–2.08 Å, 1 Mg at 2.11 Å, 1 Tl at 2.50 Å
O ×1 at 0.3098 0.5142 0.2072; neighbours 2 Sb at 2.02–2.26 Å, 1 Mg at 2.13 Å, 1 Tl at 2.48 Å
Volume 179.5 Å³ per formula unit, formation energy -16.59 eV per formula unit

* * *

Mg2VSbO6
~~~

Write out the material before this again, unchanged.

## Crystal structures (calculated, ±0.03 eV per atom)

### Sr2MgYSbO6
Space group P1 (No. 1), 11 atoms in the conventional cell
Cell: a = 5.761 Å, b = 5.949 Å, c = 6.612 Å, α = 74.23 °, β = 88.77 °, γ = 62.74 °
Sr ×1 at 0.1648 0.6424 0.5152; neighbours 6 O at 2.48–2.88 Å
Sr ×1 at 0.7958 0.4676 0.1144; neighbours 5 O at 2.41–2.71 Å
Y ×1 at 0.1221 0.8452 0.0084; neighbours 6 O at 2.12–2.51 Å
Mg ×1 at 0.4433 0.1193 0.1510; neighbours 4 O at 1.96–2.10 Å
Sb ×1 at 0.5083 0.9766 0.6462; neighbours 3 O at 1.93–1.97 Å
O ×1 at 0.4470 0.6785 0.7751; neighbours 1 Sb at 1.93 Å, 1 Y at 2.42 Å, 2 Sr at 2.51–2.65 Å
O ×1 at 0.1656 0.0264 0.2485; neighbours 1 Mg at 1.96 Å, 1 Y at 2.22 Å, 2 Sr at 2.43–2.48 Å
O ×1 at 0.8687 0.8028 0.7818; neighbours 1 Sb at 1.95 Å, 1 Y at 2.25 Å, 2 Sr at 2.49–2.71 Å
O ×1 at 0.8025 0.8262 0.2124; neighbours 1 Mg at 1.96 Å, 1 Y at 2.29 Å, 2 Sr at 2.41–2.54 Å
O ×1 at 0.3808 0.4561 0.2004; neighbours 1 Mg at 1.99 Å, 1 Y at 2.12 Å, 2 Sr at 2.47–2.64 Å
O ×1 at 0.3011 0.1589 0.8466; neighbours 1 Sb at 1.97 Å, 1 Mg at 2.10 Å, 1 Y at 2.51 Å, 1 Sr at 2.88 Å
Volume 192.4 Å³ per formula unit, formation energy -30.64 eV per formula unit

### Mg2TiSbO6
Space group P2_1/m (No. 11), 20 atoms in the conventional cell
Cell: a = 5.193 Å, b = 7.491 Å, c = 5.350 Å, β = 90.20 °
Mg ×2 at 0.4884 0.2500 0.0575; neighbours 6 O at 2.04–2.57 Å
Mg ×2 at 0.9897 0.2500 0.5359; neighbours 4 O at 2.02–2.20 Å
Ti ×2 at 0.5000 0.5000 0.5000; neighbours 6 O at 2.01–2.07 Å
Sb ×2 at 0.0000 0.5000 0.0000; neighbours 6 O at 1.94–2.04 Å
O ×4 at 0.6853 0.5670 0.1701; neighbours 1 Sb at 1.94 Å, 1 Mg at 2.04 Å, 1 Ti at 2.07 Å
O ×4 at 0.8365 0.9327 0.6863; neighbours 1 Sb at 1.94 Å, 2 Mg at 2.03–2.57 Å, 1 Ti at 2.07 Å
O ×2 at 0.1373 0.7500 0.0728; neighbours 2 Sb at 2.04 Å, 2 Mg at 2.07–2.20 Å
O ×2 at 0.6171 0.2500 0.4263; neighbours 2 Ti at 2.01 Å, 2 Mg at 2.02–2.08 Å
Volume 104.0 Å³ per formula unit, formation energy -25.83 eV per formula unit

### Tl2MgSb2O6
Space group R-3 (No. 148), 33 atoms in the conventional cell
Cell: a = 5.382 Å, c = 22.927 Å
Mg ×3 at 0.3333 0.6667 0.1667; neighbours 6 O at 2.12 Å
Tl ×6 at 0.3333 0.6667 0.3313; neighbours 3 Tl at 3.11 Å
Sb ×6 at 0.6667 0.3333 0.1688; neighbours 6 O at 2.02 Å
O ×18 at 0.6768 0.0150 0.1227; neighbours 2 Sb at 2.02 Å, 1 Mg at 2.12 Å
Volume 191.7 Å³ per formula unit, formation energy -15.58 eV per formula unit

### Tl2MgSb2O6
Space group P1 (No. 1), 11 atoms in the conventional cell
Cell: a = 5.581 Å, b = 5.585 Å, c = 6.769 Å, α = 76.62 °, β = 74.06 °, γ = 63.12 °
Mg ×1 at 0.0482 0.4206 0.0908; neighbours 5 O at 1.92–2.13 Å
Tl ×1 at 0.1107 0.7240 0.5328; neighbours 3 O at 2.38–2.50 Å
Tl ×1 at 0.7243 0.3610 0.6217; neighbours 3 O at 2.40–2.79 Å
Sb ×1 at 0.3752 0.8599 0.9864; neighbours 4 O at 2.05–2.26 Å
Sb ×1 at 0.5935 0.1324 0.1701; neighbours 6 O at 1.89–2.10 Å
O ×1 at 0.7398 0.7650 0.0736; neighbours 1 Mg at 1.92 Å, 2 Sb at 2.03–2.08 Å
O ×1 at 0.8978 0.2077 0.9995; neighbours 1 Sb at 1.93 Å, 1 Mg at 2.01 Å, 1 Tl at 2.79 Å
O ×1 at 0.6850 0.0302 0.4352; neighbours 1 Sb at 1.89 Å, 2 Tl at 2.38–2.58 Å
O ×1 at 0.4246 0.2284 0.9057; neighbours 1 Mg at 2.07 Å, 2 Sb at 2.10–2.13 Å, 1 Tl at 2.40 Å
O ×1 at 0.2553 0.0379 0.2504; neighbours 2 Sb at 2.05–2.08 Å, 1 Mg at 2.11 Å, 1 Tl at 2.50 Å
O ×1 at 0.3098 0.5142 0.2072; neighbours 2 Sb at 2.02–2.26 Å, 1 Mg at 2.13 Å, 1 Tl at 2.48 Å
Volume 179.5 Å³ per formula unit, formation energy -16.59 eV per formula unit

* * *

Mg2VSbO6